Han Zheng, vice chairman of China, called on China and the United States to actively expand the field of cooperation and describe the huge potential of Sino -US economic and trade cooperation. Welcome more people in the American business community to invest in China.

What follows is simulation data that someone left in the article.
# Relaxed crystal structures (calculated, from a machine-learned potential, ±0.05 eV/atom)

Li2Co2TiO5
Space group C2 (No. 5), 40 atoms in the conventional cell
Cell: a = 5.069 Å, b = 14.632 Å, c = 5.085 Å, β = 109.82 °
Li ×2 at 0.5000 0.5994 0.5000
Li ×2 at 0.0000 0.5013 0.5000
Li ×2 at 0.0000 0.6003 0.0000
Li ×2 at 0.0000 0.7936 0.0000
Ti ×2 at 0.0000 0.6914 0.5000
Ti ×2 at 0.0000 0.9963 0.0000
Co ×2 at 0.5000 0.8008 0.5000
Co ×2 at 0.5000 0.6989 0.0000
Co ×2 at 0.5000 0.9006 0.0000
Co ×2 at 0.0000 0.9023 0.5000
O ×4 at 0.2436 0.9072 0.2405
O ×4 at 0.2431 0.7957 0.7408
O ×4 at 0.7537 0.6011 0.2526
O ×4 at 0.7306 0.5003 0.7694
O ×4 at 0.7663 0.7007 0.7305
Volume 88.7 Å³ per formula unit, formation energy -2.188 eV/atom

---

Li3CrFe2O6
Space group C2/m (No. 12), 24 atoms in the conventional cell
Cell: a = 12.761 Å, b = 2.919 Å, c = 5.856 Å, β = 103.52 °
Li ×2 at 0.0000 0.0000 0.5000
Li ×4 at 0.3346 0.0000 0.1669
Cr ×2 at 0.0000 0.0000 0.0000
Fe ×4 at 0.3335 0.0000 0.6679
O ×4 at 0.3395 0.5000 0.9079
O ×4 at 0.1706 0.0000 0.5726
O ×4 at 0.0039 0.5000 0.2341
Volume 106.1 Å³ per formula unit, formation energy -2.110 eV/atom

---

BaReN3
Space group C2/c (No. 15), 40 atoms in the conventional cell
Cell: a = 11.042 Å, b = 11.246 Å, c = 6.104 Å, β = 102.21 °
Ba ×4 at 0.0000 0.3304 0.7500
Ba ×4 at 0.0000 0.0984 0.2500
Re ×8 at 0.7873 0.4163 0.2384
N ×8 at 0.3736 0.3921 0.3210
N ×8 at 0.1592 0.4786 0.5171
N ×8 at 0.1384 0.7173 0.6786
Volume 92.6 Å³ per formula unit, formation energy -0.406 eV/atom

* * *

# Crystal structures (computed, machine-learned potential, ±1.2 kcal/mol per atom)

Pd4PtH26C22O16
Space group P-1 (No. 2), 69 atoms in the conventional cell
Cell: a = 9.135 Å, b = 9.548 Å, c = 10.536 Å, α = 95.17 °, β = 113.22 °, γ = 113.32 °
H ×2; neighbours 1 C at 1.09 Å
H ×2; neighbours 1 C at 1.09 Å
H ×2; neighbours 1 C at 1.09 Å
H ×2; neighbours 1 C at 1.08 Å
H ×2; neighbours 1 C at 1.09 Å
H ×2; neighbours 1 C at 1.09 Å
H ×2; neighbours 1 C at 1.09 Å
H ×2; neighbours 1 C at 1.09 Å
H ×2; neighbours 1 C at 1.09 Å
H ×2; neighbours 1 C at 1.09 Å
H ×2; neighbours 1 C at 1.09 Å
H ×2; neighbours 1 C at 1.09 Å
H ×2; neighbours 1 C at 1.09 Å
Pd ×2; neighbours 2 C at 1.97 Å, 2 O at 2.11 Å
Pd ×2; neighbours 2 C at 1.97 Å, 2 O at 2.10 Å
Pt ×1; neighbours 4 O at 1.98 Å
C ×2; neighbours 3 H at 1.09 Å, 1 C at 1.50 Å
C ×2; neighbours 1 O at 1.28 Å, 2 C at 1.40–1.50 Å
C ×2; neighbours 1 H at 1.08 Å, 2 C at 1.40 Å
C ×2; neighbours 1 O at 1.28 Å, 2 C at 1.40–1.50 Å
C ×2; neighbours 3 H at 1.09 Å, 1 C at 1.50 Å
C ×2; neighbours 2 O at 1.26 Å, 1 C at 1.50 Å
C ×2; neighbours 3 H at 1.09 Å, 1 C at 1.50 Å
C ×2; neighbours 2 O at 1.26 Å, 1 C at 1.50 Å
C ×2; neighbours 3 H at 1.09 Å, 1 C at 1.50 Å
C ×2; neighbours 1 O at 1.16 Å, 2 Pd at 1.97 Å
C ×2; neighbours 1 O at 1.15 Å, 2 Pd at 1.98 Å
O ×2; neighbours 1 C at 1.28 Å, 1 Pt at 1.98 Å
O ×2; neighbours 1 C at 1.28 Å, 1 Pt at 1.98 Å
O ×2; neighbours 1 C at 1.26 Å, 1 Pd at 2.11 Å
O ×2; neighbours 1 C at 1.27 Å, 1 Pd at 2.11 Å
O ×2; neighbours 1 C at 1.27 Å, 1 Pd at 2.10 Å
O ×2; neighbours 1 C at 1.26 Å, 1 Pd at 2.11 Å
O ×2; neighbours 1 C at 1.16 Å
O ×2; neighbours 1 C at 1.15 Å
Volume 741.8 Å³ per formula unit, formation energy -786 kcal/mol

CrP3O9
Space group P2_12_12_1 (No. 19), 52 atoms in the conventional cell
Cell: a = 8.244 Å, b = 8.346 Å, c = 8.848 Å
Cr ×4; neighbours 6 O at 1.93–2.02 Å
P ×4; neighbours 4 O at 1.48–1.60 Å
P ×4; neighbours 4 O at 1.48–1.61 Å
P ×4; neighbours 4 O at 1.48–1.59 Å
(end of the data)

According to Xinhua News Agency, Han Zheng on Saturday (March 2) to attend the annual thank -you dinner of the American Chamber of Commerce in Beijing and delivered a speech.It will also be the pioneers of more better cooperation in the future. I hope that the two sides will have a friendly and friendly foundation, actively expand the field of cooperation, create a favorable development environment, and promote the mutual benefit of Sino -US economic and trade cooperation.

# Relaxed crystal structure (computed, from a machine-learned potential, ±0.03 eV/atom)

Co2C2O7
Space group C2 (No. 5), 66 atoms in the conventional cell
Cell: a = 14.089 Å, b = 7.923 Å, c = 8.316 Å, β = 91.89 °
Co ×4 at 0.9870 0.0046 0.2931; neighbours 4 O at 1.73–1.91 Å
Co ×4 at 0.6661 0.0209 0.8666; neighbours 4 O at 1.72–1.94 Å
Co ×4 at 0.6583 0.0013 0.2781; neighbours 4 O at 1.77–1.89 Å
C ×4 at 0.6585 0.6603 0.2462; neighbours 3 O at 1.26–1.29 Å
C ×4 at 0.8231 0.1811 0.2337; neighbours 3 O at 1.26–1.30 Å
C ×4 at 0.9866 0.6495 0.2885; neighbours 3 O at 1.27–1.29 Å
O ×2 at 0.5000 0.5107 0.5000; neighbours 2 Co at 1.73 Å
O ×4 at 0.5912 0.6629 0.8125; neighbours 1 C at 1.29 Å, 1 Co at 1.87 Å
O ×4 at 0.6227 0.7792 0.3312; neighbours 1 C at 1.29 Å, 1 Co at 1.89 Å
O ×4 at 0.7244 0.8116 0.8016; neighbours 1 C at 1.26 Å, 1 Co at 1.94 Å
O ×4 at 0.6402 0.0113 0.0666; neighbours 2 Co at 1.72–1.77 Å
O ×4 at 0.7858 0.0617 0.3178; neighbours 1 C at 1.30 Å, 1 Co at 1.88 Å
O ×4 at 0.5554 0.0079 0.7275; neighbours 1 C at 1.27 Å, 1 Co at 1.91 Å
O ×4 at 0.8891 0.0293 0.7883; neighbours 1 C at 1.26 Å, 1 Co at 1.90 Å
O ×4 at 0.7565 0.1793 0.8015; neighbours 1 C at 1.28 Å, 1 Co at 1.88 Å
O ×4 at 0.5697 0.1560 0.3579; neighbours 1 C at 1.29 Å, 1 Co at 1.89 Å
O ×4 at 0.5537 0.2826 0.7654; neighbours 1 C at 1.27 Å, 1 Co at 1.91 Å
Volume 154.6 Å³ per formula unit, formation energy -1.192 eV/atom

-----

Crystal structures (calculated, ±1.2 kcal/mol per atom)

BaMgLaNbO6
Space group F-43m (No. 216), 40 atoms in the conventional cell
Cell: a = 8.001 Å
Ba ×4 at 0.2500 0.7500 0.2500; neighbours 12 O at 2.83 Å
La ×4 at 0.7500 0.7500 0.2500; neighbours 12 O at 2.83 Å
Mg ×4 at 0.0000 0.5000 0.0000; neighbours 6 O at 2.03 Å
Nb ×4 at 0.0000 0.5000 0.5000; neighbours 6 O at 1.97 Å
O ×24 at 0.0000 0.7541 0.0000; neighbours 1 Nb at 1.97 Å, 1 Mg at 2.03 Å, 2 Ba at 2.83 Å, 2 La at 2.83 Å
Volume 128.0 Å³ per formula unit, formation energy -763 kcal/mol

---

MoWTe4
Space group P-3m1 (No. 164), 12 atoms in the conventional cell
Cell: a = 3.508 Å, c = 37.531 Å
Te ×2 at 0.3333 0.6667 0.4553; neighbours 3 Mo at 2.71 Å
Te ×2 at 0.3333 0.6667 0.8273; neighbours 3 W at 2.71 Å
Te ×2 at 0.6667 0.3333 0.2691; neighbours 3 W at 2.72 Å
Te ×2 at 0.6667 0.3333 0.6410; neighbours 3 Mo at 2.71 Å
Mo ×2 at 0.3333 0.6667 0.5928; neighbours 6 Te at 2.71 Å, 6 Mo at 3.51 Å
W ×2 at 0.3333 0.6667 0.2208; neighbours 6 Te at 2.71 Å, 6 W at 3.51 Å
Volume 200.0 Å³ per formula unit, formation energy -30 kcal/mol

---

Mg6HfW
Space group Amm2 (No. 38), 16 atoms in the conventional cell
Cell: a = 4.898 Å, b = 6.042 Å, c = 11.065 Å
Hf ×2 at 0.0000 0.5000 0.1946; neighbours 2 W at 2.75 Å, 10 Mg at 2.96–3.35 Å
Mg ×4 at 0.5000 0.7455 0.0740; neighbours 8 Mg at 2.94–3.19 Å, 2 W at 2.97–3.33 Å, 2 Hf at 3.16 Å
Mg ×2 at 0.5000 0.0000 0.3267; neighbours 10 Mg at 3.00–3.19 Å, 2 W at 3.03 Å
Mg ×4 at 0.0000 0.2587 0.4269; neighbours 8 Mg at 2.92–3.24 Å, 2 Hf at 2.96–3.35 Å, 2 W at 3.15 Å
Mg ×2 at 0.0000 0.0000 0.1700; neighbours 10 Mg at 3.00–3.24 Å, 2 Hf at 3.03 Å
W ×2 at 0.5000 0.5000 0.3067; neighbours 2 Hf at 2.75 Å, 10 Mg at 2.97–3.33 Å
Volume 163.7 Å³ per formula unit, formation energy 51 kcal/mol
(end of the data)

Han Zheng said that China's development achievements are achieved in openness. It will unswervingly expand the high level of opening to the public, continue to reduce the negative list of foreign capital access, effectively ensure the national treatment of foreign investment enterprises, create marketization to create marketizationThe business environment of rule of law and internationalization provides more opportunities for the development of enterprises including American companies in China.

Han Zheng also said that Sino -US economic and trade cooperation potential, broad space, and promising futures. "Welcome more friends in the American business community to invest in China to promote business. Looking forward to the Chinese and American Chamber of Commerce to adhere to their original intentions, move forward, strengthenCommunicate and contact institutions such as the China Trade Council and other institutions to jointly promote Sino -US economic and trade cooperation to achieve more results. "

According to Bloomberg, the US ambassador to China Burns said at the dinner that China's manufacturing capacity overcapacity, the sanctions taken by the United States on Chinese companies, and some types of Chinese cars brought brought by the Chinese cars brought by Chinese cars.The risk of network security is some difficulties that the two countries need to face.

After the head of state of the two countries last November, China and the United States worked together to ensure that the relationship between the two countries was stable.

Chinese Prime Minister Li Qiang met on Wednesday (February 28) to meet with the US Chamber of Commerce, chairman and CEO of the American Chamber of Commerce, to visit China.The U.S. Chamber of Commerce pointed out that the CEO of the U.S. Chamber of Commerce was last visit to China in 2018.